Are you a small, medium or a large business located in Flanders? Do you want to know what environmental subsidies you are entitled to at each stage of your climate strategy? Then keep on reading! In this article, we will demonstrate why money should not be considered as a barrier to action, and give you the necessary tools to accelerate your climate transition and inspire change. We would like to thank Geert Spapen, CEO of A-Chief for his clarification on this topic.
What are the ecology premiums in Flanders?
The main support scheme to accelerate the climate transition in the Flemish Region is currently the Ecology Premium support schemes (In Dutch: ecologiepremies). The objective of this scheme is to encourage companies and businesses to organise their production process in an environmentally friendly and energy-efficient way. These Ecology premiums consist of two regimes: the Ecology Premium Plus (EP+) and the Strategic Ecology Support (E-STRES)
Ecology Premium Plus (EP+)
If you are an SME, medium or large company and you want to become more energy-efficient and plan to invest in high performance ecological technologies to achieve this goal, you can benefit from the EP+ framework. This regime covers 15 to 55% of the extra cost of the investment, depending on the scope of the enterprise and technology
To be eligible, the technology you plan to invest in must be listed in the EP+ limitative technology list (LTL). This list contains the most performing technologies (cooling, warming/heating processes, lighting, water use, etc.) that contribute to achieving the Kyoto commitments, the EU ambitions, and the Flemish environmental objectives. It was expanded in early January 2023 to make more sustainable technologies and more companies eligible. You can find the latest version of the list here (January 3rd, 2023).
A concrete example: a manufacturing society can benefit from EP+ subsidies if it wants to reduce its heating consumption by integrating in its production process a technology like an absorption refrigeration system that uses low-quality heat (e.g., hot water or residual heat).
Do not forget to check in the LTL whether you are eligible for the technology you plan to invest in. Indeed, some very specific technologies like water fogging processes can only be used by a certain category like SMEs and not medium or large companies.
Strategic Ecology Support (EP-STRES)
SMEs, medium, and large companies that plan to conduct strategic ecology projects requiring cutting-edge green technology can benefit from the EP-STRES regime.
The EP-STRES support amounts to a maximum of EUR 1,000,000 per three years. The support percentage (from 20% to 40% on the accepted extra cost of the essential components) depends on the performance (type of investment, eco-class) of the technology and the size of the company (SME or LE).
These technologies have a unique business-specific nature and do not appear on the limitative technologies list (LTL). In a way, the EP-STRES can be considered as a complement of the EP+. To benefit from the EP-STRES, you will have to prove the strategic character of your investment projects through various conditions.
A concrete example is the case of the Wimble Manufacturing Belgium, famous for the production of Pringles and being a branch of Kellog’s. In 2021, the company decided to integrate several specific technologies in its production processes to become more energy-efficient and reduce its impact. To help the company achieve this objective, the Flemish Government granted 1 million euros under the EP-STRES.
GREEN Investment Subsidy
If you cannot access neither the EP+ regime, nor the EP-STRES because your technology is not included in the LTL or not considered cutting-edge, you still can access the GREEN investment subsidy. Just like the EP+ regime, the GREEN Investment Subsidy provides support to SMEs and large companies investing to green their production process or to reduce their overall energy consumption.
-- a data listing --
'''
Crystal structures (calculated, ±0.03 eV per atom)

### K3SI
Space group P6_3cm (No. 185), 30 atoms in the conventional cell
Cell: a = 13.727 Å, c = 8.372 Å
K ×6 at 0.0000 0.8455 0.8557; neighbours 2 S at 2.96–3.00 Å, 3 I at 3.72–3.90 Å
K ×12 at 0.4852 0.2663 0.5329; neighbours 2 S at 3.02 Å, 2 I at 3.64–3.72 Å
S ×4 at 0.6667 0.3333 0.7840; neighbours 6 K at 3.02 Å
S ×2 at 0.0000 0.0000 0.6025; neighbours 6 K at 2.96–3.00 Å
I ×6 at 0.0000 0.3040 0.7524; neighbours 7 K at 3.64–3.90 Å
Volume 227.7 Å³ per formula unit, formation energy -6.31 eV per formula unit

---

### K3SbI6
Space group Fm-3m (No. 225), 40 atoms in the conventional cell
Cell: a = 12.399 Å
K ×8 at 0.7500 0.2500 0.2500; neighbours 12 I at 4.39 Å
K ×4 at 0.0000 0.0000 0.5000; neighbours 6 I at 3.24 Å
Sb ×4 at 0.5000 0.0000 0.5000; neighbours 6 I at 2.96 Å
I ×24 at 0.7390 0.0000 0.5000; neighbours 1 Sb at 2.96 Å, 5 K at 3.24–4.39 Å
Volume 476.5 Å³ per formula unit, formation energy -10.11 eV per formula unit

---

### KSnI3
Space group Pnma (No. 62), 20 atoms in the conventional cell
Cell: a = 9.959 Å, b = 4.615 Å, c = 17.036 Å
K ×4 at 0.1139 0.7500 0.1849; neighbours 8 I at 3.57–3.86 Å
Sn ×4 at 0.1745 0.2500 0.4466; neighbours 6 I at 3.00–3.35 Å
I ×4 at 0.3427 0.7500 0.5251; neighbours 2 Sn at 3.15 Å, 2 K at 3.59 Å
I ×4 at 0.0148 0.2500 0.6197; neighbours 3 Sn at 3.19–3.35 Å, 2 K at 3.57–3.86 Å
I ×4 at 0.3285 0.2500 0.2954; neighbours 1 Sn at 3.00 Å, 4 K at 3.67 Å
Volume 195.7 Å³ per formula unit, formation energy -4.96 eV per formula unit

---

### KSn2I5
Space group I4/mcm (No. 140), 32 atoms in the conventional cell
Cell: a = 8.761 Å, c = 15.262 Å
K ×4 at 0.0000 0.0000 0.2500; neighbours 10 I at 3.70–3.82 Å
Sn ×8 at 0.1751 0.6751 0.0000; neighbours 8 I at 2.97–3.62 Å
I ×4 at 0.0000 0.0000 0.0000; neighbours 4 Sn at 3.23 Å, 2 K at 3.82 Å
I ×16 at 0.1579 0.6579 0.3602; neighbours 3 Sn at 2.97–3.62 Å, 2 K at 3.70 Å
Volume 292.9 Å³ per formula unit, formation energy -6.54 eV per formula unit

---

### KSrI3
Space group Cmcm (No. 63), 20 atoms in the conventional cell
Cell: a = 4.668 Å, b = 15.270 Å, c = 11.830 Å
K ×4 at 0.0000 0.2505 0.2500; neighbours 8 I at 3.46–4.06 Å
Sr ×4 at 0.0000 0.5000 0.0000; neighbours 6 I at 3.22–3.26 Å
I ×8 at 0.5000 0.3589 0.0630; neighbours 2 Sr at 3.26 Å, 3 K at 3.62–4.06 Å
I ×4 at 0.5000 0.0831 0.2500; neighbours 2 Sr at 3.22 Å, 2 K at 3.46 Å
Volume 210.8 Å³ per formula unit, formation energy -9.30 eV per formula unit

---

### K2TcI6
Space group P2_1/c (No. 14), 18 atoms in the conventional cell
Cell: a = 7.677 Å, b = 7.892 Å, c = 13.456 Å, β = 124.29 °
K ×4 at 0.7754 0.5671 0.7506; neighbours 9 I at 3.48–4.21 Å
Tc ×2 at 0.5000 0.0000 0.5000; neighbours 6 I at 2.73 Å
I ×4 at 0.1765 0.1962 0.4652; neighbours 1 Tc at 2.73 Å, 3 K at 3.48–3.77 Å
I ×4 at 0.3272 0.5012 0.7590; neighbours 1 Tc at 2.73 Å, 3 K at 3.50–4.21 Å
I ×4 at 0.2772 0.7133 0.4721; neighbours 1 Tc at 2.73 Å, 3 K at 3.56–3.72 Å
Volume 336.8 Å³ per formula unit, formation energy -7.56 eV per formula unit

-----

# Mixtures of solids and their lowest-energy products at 0 K (calculated)

BaCl2 + Li: no products of lower energy found
5 AgF + Nb -> 5 Ag + NbF5   -809 ± 20 kJ/mol
Gd2Se3 + Np -> 2 GdSe + NpSe   -65 ± 20 kJ/mol
3 RbF + MnF4 -> Rb3MnF7   -261 ± 8 kJ/mol
SbCl3 + SiCl4: no products of lower energy found
Er2O3 + SiO2 -> Er2SiO5   -79 ± 13 kJ/mol
HfCl4 + CdCl2: no products of lower energy found
PbTe + PtTe2: no products of lower energy found
'''
The aid amounts to a maximum of EUR 1,000,000 per three years and the percentage of support (from 20% to 40%) depends on the eco-class of the investment and on the size of the company (SME or LC).
A concrete example for this regime is the case of a steel company who invests in a plant to produce green hydrogen. The electrical energy for this hydrogen comes from solar panels. For the engineering, investment and installation costs, the company can receive an investment aid under the Green Investment Subsidy.
SME Growth Subsidy
Beyond the EP schemes and the GREEN Investment Subsidy, there is also the SMO Growth Subsidy (in Dutch : kmo-groeisubsidie duurzaam ondernemen). One specificity however : Only SMEs can have access to this support scheme. The SME Growth Subsidy amounts to:
- -50% of the consultancy cost through one or more service provider(s), with a maximum of 25,000 euro
- -50% of the wage cost of one strategic profile with a maximum of 25,000 euro.
If a SME plans to have recourse to external advice (consultancy) or to hire specific employees to elaborate a growth strategy, it can benefit from the SMO Growth Subsidy. Let’s take the example of a manufacturing company who wants to make its production process circular by fully recycling a composite to reuse it as raw material. If this company wants to recruit a Circular Business Developer, it can ask for investment support granted under the SME Growth Subsidy. Concretely, this person (also called strategic employee) can be responsible for reviewing the whole production process or exploring new development opportunities generated by the newly created raw materials.
How do I know if I can benefit from these Ecology premiums?
As a small, medium, or large company, you must fulfil some basic criteria:
- You need to realise investments in the Flemish Region
- You need to carry out an acceptable main activity (NACE code)
- You need to be an acceptable legal form (Article 2 Companies Code)
- You must not be a non-profit organisation.
Besides these “basic criteria”, you need to fulfil criteria very specific to the regimes you are applying to. If you apply for a subsidy under the EP+, the most important criteria will be if the technologies you plan to invest in are listed in the LTL. If you apply for a subsidy under the EP-STRES, your investment program must reach the minimum acceptable investment amount of EUR 3 million in order to be accepted. You can find more information here.
How to calculate the exact amount of my subsidy?
The amount of your ecology premiums depends on several factors:
- The size of your company (SME, medium, or large company)
Unrelated to the text above, a data listing:
'''
## Crystal structures (computed, machine-learned potential, ±3 kJ/mol per atom)

### Co2FeV3P6O24
Space group R3 (No. 146), 108 atoms in the conventional cell
Cell: a = 8.479 Å, c = 20.326 Å
V ×3 at 0.0000 0.0000 0.6436; neighbours 6 O at 1.84–1.97 Å
V ×3 at 0.0000 0.0000 0.8566; neighbours 6 O at 1.85–1.96 Å
V ×3 at 0.0000 0.0000 0.3591; neighbours 6 O at 1.93–2.03 Å
Fe ×3 at 0.0000 0.0000 0.1436; neighbours 6 O at 1.91–2.07 Å
Co ×3 at 0.0000 0.0000 0.9990; neighbours 6 O at 2.13–2.15 Å
Co ×3 at 0.0000 0.0000 0.5017; neighbours 6 O at 2.14 Å
P ×9 at 0.3723 0.0389 0.5832; neighbours 4 O at 1.50–1.56 Å
P ×9 at 0.3343 0.3744 0.4166; neighbours 4 O at 1.52 Å
O ×9 at 0.1985 0.0024 0.3117; neighbours 1 P at 1.50 Å, 1 V at 1.93 Å
O ×9 at 0.3461 0.8441 0.5881; neighbours 1 P at 1.56 Å, 1 V at 1.96 Å, 1 Co at 2.15 Å
O ×9 at 0.4667 0.1356 0.5209; neighbours 1 P at 1.50 Å, 1 Fe at 1.91 Å
O ×9 at 0.1775 0.0125 0.5786; neighbours 1 P at 1.56 Å, 1 V at 1.97 Å, 1 Co at 2.14 Å
O ×9 at 0.0126 0.8176 0.8113; neighbours 1 P at 1.53 Å, 1 V at 1.85 Å
O ×9 at 0.5039 0.3583 0.4067; neighbours 1 P at 1.52 Å, 1 Fe at 2.07 Å, 1 Co at 2.13 Å
O ×9 at 0.1647 0.1873 0.4264; neighbours 1 P at 1.53 Å, 1 V at 2.03 Å, 1 Co at 2.14 Å
O ×9 at 0.1954 0.1815 0.6886; neighbours 1 P at 1.53 Å, 1 V at 1.84 Å
Volume 421.9 Å³ per formula unit, formation energy -8166 kJ/mol

### Co3Fe3Sb2O16
Space group Cm (No. 8), 48 atoms in the conventional cell
Cell: a = 9.722 Å, b = 5.635 Å, c = 9.028 Å, β = 90.14 °
Fe ×2 at 0.1667 0.0000 0.7858; neighbours 6 O at 1.83–1.90 Å
Fe ×4 at 0.5847 0.7517 0.2864; neighbours 6 O at 1.86–1.91 Å
Co ×4 at 0.4150 0.7539 0.7866; neighbours 6 O at 1.87–1.92 Å
Co ×2 at 0.8309 0.0000 0.2865; neighbours 6 O at 1.87–1.91 Å
Sb ×2 at 0.3390 0.0000 0.5104; neighbours 6 O at 1.95–2.05 Å
Sb ×2 at 0.6716 0.0000 0.0048; neighbours 6 O at 1.91–2.08 Å
O ×4 at 0.4219 0.7410 0.3994; neighbours 1 Fe at 1.89 Å, 1 Co at 1.91 Å, 1 Sb at 1.95 Å
O ×2 at 0.4850 0.0000 0.6666; neighbours 2 Co at 1.89 Å, 1 Sb at 2.00 Å
O ×2 at 0.3300 0.0000 0.8920; neighbours 1 Fe at 1.85 Å, 2 Co at 1.87 Å
O ×2 at 0.0017 0.0000 0.6876; neighbours 1 Fe at 1.83 Å, 2 Co at 1.89 Å
O ×2 at 0.0011 0.0000 0.1872; neighbours 2 Fe at 1.86 Å, 1 Co at 1.88 Å
O ×4 at 0.2567 0.7748 0.6644; neighbours 1 Fe at 1.89 Å, 1 Co at 1.90 Å, 1 Sb at 2.05 Å
O ×2 at 0.8441 0.0000 0.9031; neighbours 2 Co at 1.91 Å, 1 Sb at 1.91 Å
O ×2 at 0.1666 0.0000 0.3966; neighbours 2 Fe at 1.91 Å, 1 Sb at 1.96 Å
O ×4 at 0.7414 0.7747 0.1651; neighbours 1 Fe at 1.88 Å, 1 Co at 1.89 Å, 1 Sb at 2.04 Å
O ×2 at 0.6655 0.0000 0.3928; neighbours 2 Fe at 1.87 Å, 1 Co at 1.87 Å
O ×4 at 0.5819 0.7415 0.8996; neighbours 1 Fe at 1.90 Å, 1 Co at 1.92 Å, 1 Sb at 1.94 Å
O ×2 at 0.5175 0.0000 0.1635; neighbours 2 Fe at 1.90 Å, 1 Sb at 2.08 Å
Volume 247.3 Å³ per formula unit, formation energy -2927 kJ/mol

### Co3Fe2Sb3O16
Space group Cm (No. 8), 48 atoms in the conventional cell
Cell: a = 10.044 Å, b = 5.892 Å, c = 8.946 Å, β = 91.93 °
Fe ×2 at 0.8230 0.5000 0.5018; neighbours 6 O at 1.95–2.21 Å
Fe ×2 at 0.1552 0.5000 0.9898; neighbours 6 O at 1.96–2.08 Å
Co ×2 at 0.6718 0.5000 0.2097; neighbours 6 O at 1.89–1.95 Å
Co ×4 at 0.0852 0.7479 0.7095; neighbours 6 O at 1.86–1.94 Å
Sb ×4 at 0.9206 0.7480 0.2155; neighbours 6 O at 1.95–2.01 Å
Sb ×2 at 0.3351 0.5000 0.7124; neighbours 6 O at 1.97–2.01 Å
O ×4 at 0.9192 0.7530 0.5998; neighbours 1 Co at 1.91 Å, 1 Fe at 1.97 Å, 1 Sb at 1.98 Å
'''
- The type of investment and technologies you invest in (environmental and energy)
- The ecoclass and ecology number to which the investment belongs.
The amount of the subsidy granted under the EP+ and EP-STRES highly depends on these two factors. Under the EP+, each eligible company can receive up to 55% of the extra cost of the investment in effective ecological technologies.
However, as explained before, the amount of the subsidy under the EP+ is determined by the performance of the technology. This performance is expressed in an ecology number and indicates to what extent this technology contributes to the Kyoto Protocol and the environmental objectives of the Flemish Authorities.
In other words, as illustrated in the picture, the higher the ecology number of the technologies you invest in, the higher the amount of your subsidy under the EP+ will be. You can find more information regarding the amount of EP+ subsidies here.
How do the existing support schemes apply to my climate strategy?
In Tapio’s vision, climate strategy consists of three pillars: understand, act and engage.
The pillar “Understand” is about realising the importance of your environmental impact by visualising your main sources of emissions. As we say in Dutch “Meten is weten’ (EN: Measuring is Knowing). This is the first essential step of your climate strategy before undertaking any concrete actions. Indeed, you can’t reduce what you don’t understand.
However, according to Geert Spapen, CEO at A-Chief, there are no subsidies or support schemes, neither at the federal nor at the regional level, specifically dedicated to understanding your carbon footprint or even making a carbon report. Such actions are rather undertaken at the municipal level through local initiatives. For example, the City of Mechelen supports companies that want to have their carbon report drawn up by a specialised partner and is ready to reimburse up to 50% of their invoice for this service with a maximum of €2,500. The City has already taken some actions in 2013 to visualise its impact in order to become energy efficient and reduce its environmental impact.
Since such initiatives vary from one city to another, do not hesitate to ask your municipality or city for further information. No matter if you are a city or a company, Tapio can help you to estimate your carbon footprint and set up ambitious goals and action to reduce your impact and inspire your stakeholders.
The pillar “Act” refers to the reflection process where you set ambitious reduction targets to reduce your environmental impact. Reducing your footprint can be done at different steps of your value chain or your production process such as:
- Products and services (making your products, packaging, etc.)
- Energy consumption (reducing your heating and electricity consumption)
- Logistics (supply of your goods upstream and downstream)
- Mobility (measures put in place to encourage soft mobility for your employees)
- Waste sorting
- etc.)
The actions to be taken vary from one company to another. For one company, reducing its impact will go through reducing its heating consumption. For another, it will be through reducing the emissions associated with logistics. Let yourself get inspired by the experiences of our clients.
By visualising your main emission sources, you will be able to consider areas of reduction within your production process that you had not thought of before and that are potentially covered by support schemes. For example, if you plan to reduce your energy consumption by implementing a specific technology, you can benefit either from the EP+ or the EP-STRES provided you fulfil the conditions. Another example specific to SMEs : if the reduction of your impact goes through hiring strategic employees, you can benefit from the SME Growth Subsidy.
The pillar “Engage” is about inspiring your partners and your stakeholders to hit the path of decarbonation. By pursuing an ambitious reduction strategy, you contribute to shaping a low-carbon ecosystem. As already discussed in the article on subsidies in Wallonia or in Brussels, it is difficult to identify a specific support scheme for “getting your stakeholders on board” with the climate transition. There are however various formulas for stimulating reflection on climate solutions and raising awareness among your employees, such as collective coaching or initiatives. An energy audit or a carbon footprint assessment is generally used to raise awareness of your impact. However, they can also be an opportunity to ask questions to your service provider about e.g. how to structure or communicate more effectively on your climate actions towards your partners.
“First sow and then reap”
For Geert Spapen, CEO of A-Chief, the current support schemes surely do contribute to accelerate climate transition. However, climate transition and sustainable business won’t be achieved overnight. Substantial investments will first have to be made before one can enjoy tangible benefits. The advice is to introduce sustainability step by step. In other words, “first sow, then reap”.
Companies will not escape the imperatives of the ecological transition. Twenty years ago, measuring its environmental impact was a marginal issue. Today, it has become a top priority. For the CEO of A-Chief, companies that cling to their model will sooner or later face exorbitant financial costs. A topic that we already addressed in a previous article. Customers’ fears about the transition are still palpable. There are several reasons for this: lack of knowledge about existing investment aids, additional costs or a lack of support within the company itself.
However, as the A-Chief CEO points out, the ecological transition favours the emergence of new sectors and new business models that open the door to new opportunities that can eventually be transformed into a new source of revenue in the long term.
If they can do it, so can you !
For Geert Spapen, every organisation and business must act, no matter the sector. As he points out, the car industry and steel industry started to completely review their business models. If the biggest GHG emitters can do it, there is no reason why smaller companies should not follow the same path.
To start your journey towards a decarbonised ecosystem, you don’t need to rush in by tackling a lot of actions at the same time. As argued by Geert Spapen, start with the basics by implementing small impactful actions.
By the way, there are plenty of actions you can already implement to initiate change at your level and onboard all your stakeholders. Tapio is your dedicated climate partner. Together, we can help you to take the first step towards climate transition by estimating your carbon footprint and proposing a tailor-made reduction plan. Reach us out to discover the perfect offer that fits your needs.